Copy the lines further down exactly.

+++
Crystal structures (computed, from a machine-learned potential, ±0.05 eV per atom)

### VH9C3O4
Space group P-1 (No. 2), 68 atoms in the conventional cell
Cell: a = 8.346 Å, b = 8.457 Å, c = 9.579 Å, α = 103.13 °, β = 96.68 °, γ = 112.26 °
V ×2; neighbours 6 O at 1.59–2.27 Å
V ×2; neighbours 6 O at 1.59–2.25 Å
H ×2; neighbours 1 C at 1.09 Å
H ×2; neighbours 1 C at 1.09 Å
H ×2; neighbours 1 C at 1.09 Å
H ×2; neighbours 1 C at 1.09 Å
H ×2; neighbours 1 C at 1.09 Å
H ×2; neighbours 1 C at 1.09 Å
H ×2; neighbours 1 C at 1.09 Å
H ×2; neighbours 1 C at 1.09 Å
H ×2; neighbours 1 C at 1.09 Å
H ×2; neighbours 1 C at 1.09 Å
H ×2; neighbours 1 C at 1.09 Å
H ×2; neighbours 1 C at 1.09 Å
H ×2; neighbours 1 C at 1.09 Å
H ×2; neighbours 1 C at 1.09 Å
H ×2; neighbours 1 C at 1.09 Å
H ×2; neighbours 1 C at 1.09 Å
H ×2; neighbours 1 C at 1.09 Å
H ×2; neighbours 1 C at 1.09 Å
C ×2; neighbours 3 H at 1.09 Å, 1 O at 1.42 Å
C ×2; neighbours 3 H at 1.09 Å, 1 O at 1.42 Å
C ×2; neighbours 3 H at 1.09 Å, 1 O at 1.42 Å
C ×2; neighbours 3 H at 1.09 Å, 1 O at 1.42 Å
C ×2; neighbours 3 H at 1.09 Å, 1 O at 1.41 Å
C ×2; neighbours 3 H at 1.09 Å, 1 O at 1.41 Å
O ×2; neighbours 1 V at 1.59 Å
O ×2; neighbours 1 C at 1.42 Å, 2 V at 1.86–2.25 Å
O ×2; neighbours 1 V at 1.59 Å
O ×2; neighbours 1 C at 1.41 Å, 1 V at 1.79 Å
O ×2; neighbours 1 C at 1.41 Å, 1 V at 1.79 Å
O ×2; neighbours 1 C at 1.42 Å, 2 V at 1.98–2.04 Å
O ×2; neighbours 1 C at 1.42 Å, 2 V at 1.86–2.27 Å
O ×2; neighbours 1 C at 1.42 Å, 2 V at 1.97–2.03 Å
Volume 148.4 Å³ per formula unit, formation energy -12.60 eV per formula unit

---

### Ca8P6O29
Space group P-1 (No. 2), 86 atoms in the conventional cell
Cell: a = 6.799 Å, b = 9.384 Å, c = 19.022 Å, α = 99.12 °, β = 90.21 °, γ = 90.06 °
Ca ×2; neighbours 8 O at 2.34–2.83 Å
Ca ×2; neighbours 9 O at 2.35–2.70 Å
Ca ×2; neighbours 8 O at 2.26–2.93 Å
Ca ×2; neighbours 6 O at 2.24–2.48 Å
Ca ×2; neighbours 8 O at 2.36–3.02 Å
Ca ×2; neighbours 7 O at 2.23–2.81 Å
Ca ×2; neighbours 7 O at 2.28–2.94 Å
Ca ×2; neighbours 7 O at 2.30–3.08 Å
P ×2; neighbours 4 O at 1.53 Å
P ×2; neighbours 4 O at 1.53–1.54 Å
P ×2; neighbours 4 O at 1.52–1.57 Å
P ×2; neighbours 4 O at 1.53 Å
P ×2; neighbours 4 O at 1.52–1.55 Å
P ×2; neighbours 4 O at 1.52–1.59 Å
O ×2; neighbours 1 P at 1.54 Å, 3 Ca at 2.39–2.69 Å
O ×2; neighbours 1 P at 1.53 Å, 3 Ca at 2.37–2.70 Å
O ×2; neighbours 1 P at 1.53 Å, 3 Ca at 2.25–2.65 Å
O ×2; neighbours 1 P at 1.54 Å, 3 Ca at 2.23–2.83 Å
O ×2; neighbours 1 P at 1.54 Å, 2 Ca at 2.36–2.39 Å
O ×2; neighbours 1 P at 1.52 Å, 1 Ca at 2.28 Å
O ×2; neighbours 1 P at 1.54 Å, 3 Ca at 2.33–2.64 Å
O ×2; neighbours 1 P at 1.54 Å, 3 Ca at 2.35–3.02 Å
O ×2; neighbours 1 P at 1.55 Å, 1 Ca at 2.93 Å
O ×2; neighbours 1 P at 1.53 Å, 1 Ca at 2.48 Å
O ×2; neighbours 1 P at 1.53 Å, 3 Ca at 2.35–2.46 Å
O ×2; neighbours 1 P at 1.54 Å, 3 Ca at 2.36–2.47 Å
O ×2; neighbours 1 P at 1.54 Å, 3 Ca at 2.31–2.41 Å
O ×2; neighbours 1 P at 1.53 Å, 2 Ca at 2.37–2.42 Å
O ×2; neighbours 1 P at 1.55 Å, 4 Ca at 2.36–3.08 Å
O ×2; neighbours 1 P at 1.57 Å, 3 Ca at 2.37–2.44 Å
O ×2; neighbours 1 P at 1.53 Å, 3 Ca at 2.35–2.86 Å
O ×2; neighbours 1 P at 1.54 Å, 3 Ca at 2.34–2.59 Å
O ×2; neighbours 1 P at 1.52 Å, 2 Ca at 2.26–2.40 Å
O ×2; neighbours 1 P at 1.52 Å, 2 Ca at 2.27–2.31 Å
O ×2; neighbours 1 P at 1.53 Å, 2 Ca at 2.30–2.40 Å
O ×2; neighbours 1 P at 1.53 Å, 2 Ca at 2.35–2.46 Å
O ×2; neighbours 1 P at 1.59 Å
O ×2; neighbours 1 P at 1.52 Å, 2 Ca at 2.24–2.49 Å
O ×2; neighbours 1 Ca at 2.68 Å
+++

Crystal structures (computed, from a machine-learned potential, ±0.05 eV per atom)

### VH9C3O4
Space group P-1 (No. 2), 68 atoms in the conventional cell
Cell: a = 8.346 Å, b = 8.457 Å, c = 9.579 Å, α = 103.13 °, β = 96.68 °, γ = 112.26 °
V ×2; neighbours 6 O at 1.59–2.27 Å
V ×2; neighbours 6 O at 1.59–2.25 Å
H ×2; neighbours 1 C at 1.09 Å
H ×2; neighbours 1 C at 1.09 Å
H ×2; neighbours 1 C at 1.09 Å
H ×2; neighbours 1 C at 1.09 Å
H ×2; neighbours 1 C at 1.09 Å
H ×2; neighbours 1 C at 1.09 Å
H ×2; neighbours 1 C at 1.09 Å
H ×2; neighbours 1 C at 1.09 Å
H ×2; neighbours 1 C at 1.09 Å
H ×2; neighbours 1 C at 1.09 Å
H ×2; neighbours 1 C at 1.09 Å
H ×2; neighbours 1 C at 1.09 Å
H ×2; neighbours 1 C at 1.09 Å
H ×2; neighbours 1 C at 1.09 Å
H ×2; neighbours 1 C at 1.09 Å
H ×2; neighbours 1 C at 1.09 Å
H ×2; neighbours 1 C at 1.09 Å
H ×2; neighbours 1 C at 1.09 Å
C ×2; neighbours 3 H at 1.09 Å, 1 O at 1.42 Å
C ×2; neighbours 3 H at 1.09 Å, 1 O at 1.42 Å
C ×2; neighbours 3 H at 1.09 Å, 1 O at 1.42 Å
C ×2; neighbours 3 H at 1.09 Å, 1 O at 1.42 Å
C ×2; neighbours 3 H at 1.09 Å, 1 O at 1.41 Å
C ×2; neighbours 3 H at 1.09 Å, 1 O at 1.41 Å
O ×2; neighbours 1 V at 1.59 Å
O ×2; neighbours 1 C at 1.42 Å, 2 V at 1.86–2.25 Å
O ×2; neighbours 1 V at 1.59 Å
O ×2; neighbours 1 C at 1.41 Å, 1 V at 1.79 Å
O ×2; neighbours 1 C at 1.41 Å, 1 V at 1.79 Å
O ×2; neighbours 1 C at 1.42 Å, 2 V at 1.98–2.04 Å
O ×2; neighbours 1 C at 1.42 Å, 2 V at 1.86–2.27 Å
O ×2; neighbours 1 C at 1.42 Å, 2 V at 1.97–2.03 Å
Volume 148.4 Å³ per formula unit, formation energy -12.60 eV per formula unit

---

### Ca8P6O29
Space group P-1 (No. 2), 86 atoms in the conventional cell
Cell: a = 6.799 Å, b = 9.384 Å, c = 19.022 Å, α = 99.12 °, β = 90.21 °, γ = 90.06 °
Ca ×2; neighbours 8 O at 2.34–2.83 Å
Ca ×2; neighbours 9 O at 2.35–2.70 Å
Ca ×2; neighbours 8 O at 2.26–2.93 Å
Ca ×2; neighbours 6 O at 2.24–2.48 Å
Ca ×2; neighbours 8 O at 2.36–3.02 Å
Ca ×2; neighbours 7 O at 2.23–2.81 Å
Ca ×2; neighbours 7 O at 2.28–2.94 Å
Ca ×2; neighbours 7 O at 2.30–3.08 Å
P ×2; neighbours 4 O at 1.53 Å
P ×2; neighbours 4 O at 1.53–1.54 Å
P ×2; neighbours 4 O at 1.52–1.57 Å
P ×2; neighbours 4 O at 1.53 Å
P ×2; neighbours 4 O at 1.52–1.55 Å
P ×2; neighbours 4 O at 1.52–1.59 Å
O ×2; neighbours 1 P at 1.54 Å, 3 Ca at 2.39–2.69 Å
O ×2; neighbours 1 P at 1.53 Å, 3 Ca at 2.37–2.70 Å
O ×2; neighbours 1 P at 1.53 Å, 3 Ca at 2.25–2.65 Å
O ×2; neighbours 1 P at 1.54 Å, 3 Ca at 2.23–2.83 Å
O ×2; neighbours 1 P at 1.54 Å, 2 Ca at 2.36–2.39 Å
O ×2; neighbours 1 P at 1.52 Å, 1 Ca at 2.28 Å
O ×2; neighbours 1 P at 1.54 Å, 3 Ca at 2.33–2.64 Å
O ×2; neighbours 1 P at 1.54 Å, 3 Ca at 2.35–3.02 Å
O ×2; neighbours 1 P at 1.55 Å, 1 Ca at 2.93 Å
O ×2; neighbours 1 P at 1.53 Å, 1 Ca at 2.48 Å
O ×2; neighbours 1 P at 1.53 Å, 3 Ca at 2.35–2.46 Å
O ×2; neighbours 1 P at 1.54 Å, 3 Ca at 2.36–2.47 Å
O ×2; neighbours 1 P at 1.54 Å, 3 Ca at 2.31–2.41 Å
O ×2; neighbours 1 P at 1.53 Å, 2 Ca at 2.37–2.42 Å
O ×2; neighbours 1 P at 1.55 Å, 4 Ca at 2.36–3.08 Å
O ×2; neighbours 1 P at 1.57 Å, 3 Ca at 2.37–2.44 Å
O ×2; neighbours 1 P at 1.53 Å, 3 Ca at 2.35–2.86 Å
O ×2; neighbours 1 P at 1.54 Å, 3 Ca at 2.34–2.59 Å
O ×2; neighbours 1 P at 1.52 Å, 2 Ca at 2.26–2.40 Å
O ×2; neighbours 1 P at 1.52 Å, 2 Ca at 2.27–2.31 Å
O ×2; neighbours 1 P at 1.53 Å, 2 Ca at 2.30–2.40 Å
O ×2; neighbours 1 P at 1.53 Å, 2 Ca at 2.35–2.46 Å
O ×2; neighbours 1 P at 1.59 Å
O ×2; neighbours 1 P at 1.52 Å, 2 Ca at 2.24–2.49 Å
O ×2; neighbours 1 Ca at 2.68 Å